**To do**
Write out the line below that has "14), 62".

**Input**
/*
# Crystal structures of CoH2O2 (calculated, machine-learned potential, ±7 meV/atom)

A) P3m1, 43.1 Å³ per formula unit, relative energy 255 meV/atom
   Co: 6 O at 2.12–2.19 Å
   H: 1 O at 0.98 Å
   H: 1 O at 0.97 Å
   O: 1 H at 0.98 Å, 3 Co at 2.12 Å
   O: 1 H at 0.97 Å, 3 Co at 2.19 Å

B) P-3m1, 39.8 Å³ per formula unit, relative energy 0 meV/atom
   Co: 6 O at 2.10 Å
   H: 1 O at 0.96 Å
   O: 1 H at 0.96 Å, 3 Co at 2.10 Å

C) R-3m, 41.2 Å³ per formula unit, relative energy 10 meV/atom
   Co: 6 O at 2.10 Å
   H: 1 O at 0.96 Å
   O: 1 H at 0.96 Å, 3 Co at 2.10 Å

---

# Crystal structures of CoHO2 (±0.6 kcal/mol)

1) P6_3mc, 30.9 Å³ per formula unit, relative energy 0.1 kcal/mol
   Co: 6 O at 1.89–1.91 Å
   H: 1 O at 1.03 Å
   O: 3 Co at 1.89–1.91 Å, 0 to 1 H at 1.03 Å
2) P-1, 31.0 Å³ per formula unit, relative energy 0.0 kcal/mol
   Co: 6 O at 1.87–1.93 Å
   H: 1 O at 1.03 Å
   O: 0 to 1 H at 1.03 Å, 3 Co at 1.87–1.93 Å
3) R3m, 30.9 Å³ per formula unit, relative energy 0.1 kcal/mol
   Co: 6 O at 1.89–1.91 Å
   H: 1 O at 1.03 Å
   O: 3 Co at 1.89–1.91 Å, 0 to 1 H at 1.03 Å
4) P2_1/c, 30.9 Å³ per formula unit, relative energy 0.2 kcal/mol
   Co: 6 O at 1.87–1.93 Å
   H: 1 O at 1.03 Å
   O: 0 to 1 H at 1.03 Å, 3 Co at 1.87–1.93 Å

---

# Relaxed crystal structures (±5 kJ/mol per atom)

### Co5H10P4O20
Space group C2/c (No. 15), 156 atoms in the conventional cell
Cell: a = 17.186 Å, b = 8.880 Å, c = 9.257 Å, β = 96.32 °
Co ×8 at 0.8159 0.9135 0.1860
Co ×4 at 0.0000 0.6015 0.7500
Co ×8 at 0.8252 0.5239 0.1310
P ×8 at 0.5831 0.8212 0.5923
P ×8 at 0.8390 0.7597 0.8708
H ×8 at 0.7356 0.1484 0.0910
H ×8 at 0.7976 0.1248 0.9775
H ×8 at 0.9325 0.0892 0.2184
H ×8 at 0.9636 0.9405 0.1426
H ×8 at 0.9766 0.2216 0.4869
O ×8 at 0.8355 0.7328 0.0350
O ×8 at 0.9257 0.7649 0.8386
O ×8 at 0.5781 0.9354 0.7130
O ×8 at 0.7028 0.8700 0.2165
O ×8 at 0.7969 0.0936 0.3254
O ×8 at 0.7586 0.0730 0.0314
O ×8 at 0.9192 0.0070 0.1494
O ×8 at 0.5836 0.8950 0.4432
O ×8 at 0.8438 0.7741 0.3659
O ×8 at 0.5102 0.7145 0.5826
Volume 351.0 Å³ per formula unit, formation energy -6566 kJ/mol

---

### CoH16P2O10
Space group I4_1/acd (No. 142), 232 atoms in the conventional cell, origin choice 2
Cell: a = 10.303 Å, c = 20.292 Å
Co ×8 at 0.5000 0.7500 0.1250
P ×16 at 0.7411 0.5000 0.2500
H ×32 at 0.8242 0.4249 0.2887
H ×32 at 0.5564 0.6959 0.2538
H ×32 at 0.5584 0.4937 0.1511
H ×32 at 0.4461 0.4953 0.0962
O ×32 at 0.6626 0.5886 0.2944
O ×16 at 0.5000 0.7500 0.2265
O ×32 at 0.5072 0.5481 0.1214
Volume 269.3 Å³ per formula unit, formation energy -3230 kJ/mol
Same arrangement of atoms: MgH16P2O10

---

### Co3H2P2O9
Space group P2_1/c (No. 14), 64 atoms in the conventional cell
Cell: a = 8.667 Å, b = 4.852 Å, c = 16.771 Å, β = 95.65 °
Co ×4 at 0.0676 0.2078 0.8460
Co ×4 at 0.8294 0.7943 0.9423
Co ×4 at 0.5655 0.0078 0.6758
P ×4 at 0.1833 0.7076 0.9454
P ×4 at 0.2653 0.0173 0.7210
H ×4 at 0.5866 0.2916 0.4352
H ×4 at 0.5707 0.9458 0.0910
O ×4 at 0.1401 0.3982 0.9517
O ×4 at 0.7515 0.7572 0.2145
O ×4 at 0.3176 0.7493 0.3966
O ×4 at 0.8869 0.1373 0.2887
O ×4 at 0.0366 0.6486 0.4026
O ×4 at 0.4770 0.2646 0.4178
O ×4 at 0.2157 0.8228 0.0302
O ×4 at 0.5947 0.1705 0.2552
O ×4 at 0.6885 0.6594 0.8557
Volume 175.5 Å³ per formula unit, formation energy -2900 kJ/mol

---

# Relaxed crystal structures (±0.07 eV/atom)

Li2CoH12S2O14
Space group P2_1/c (No. 14), 62 atoms in the conventional cell
Cell: a = 5.314 Å, b = 12.660 Å, c = 8.443 Å, β = 100.34 °
Li ×4 at 0.1903 0.3952 0.8533
*/

**Result**
Space group P2_1/c (No. 14), 62 atoms in the conventional cell